Looking through my (not that extensive) blog back catalogue, I can see the start of a trend on the subject of rest as well as developing a home yoga practice. There’s obvious links between the two. My recent holiday reading and podcast listening, indicated I’m not alone in having a focus on these areas. That’s unsurprising given the pace of modern life, the constant stimulation and the challenges when it comes to having a good so-called work/life balance.
I recently listened to a podcast where the founder of an award winning yoga YouTube channel, Brett Larkin, was being interviewed about her book Yoga Life: Habits, Poses, And Breathwork To Channel Joy Amidst The Chaos. She described feeling a fraud because she rarely got on the mat for her own personal practice or to a class. She was working full time alongside developing her YouTube channel, the mother of two small boys and nursing her Father at home through the end stages of cancer. She was desperately trying to make things work but some aspects she clearly could not change. This really resonated with me albeit with different circumstances.
The text is interrupted here by a table of results:
/*
**Bond strengths of Nc1ccc(-c2ccc([SiH3])o2)cc1, computed (isolated molecules, 298.15 K, machine-learned potential, ±0.6 kcal/mol)**

bond: radicals formed; bond dissociation enthalpy (kcal/mol)
N-H: [NH]c1ccc(-c2ccc([SiH3])o2)cc1 + [H]; 88.6
Si-H: Nc1ccc(-c2ccc([SiH2])o2)cc1 + [H]; 89.9
C-N: [NH2] + [SiH3]c1ccc(-c2cc[c]cc2)o1; 104.7
C-Si: Nc1ccc(-c2cc[c]o2)cc1 + [SiH3]; 107.7
C-H: Nc1c[c]c(-c2ccc([SiH3])o2)cc1 + [H]; 112.6
C-H: Nc1[c]cc(-c2ccc([SiH3])o2)cc1 + [H]; 113.3
C-H: Nc1ccc(-c2c[c]c([SiH3])o2)cc1 + [H]; 119.2
C-H: Nc1ccc(-c2[c]cc([SiH3])o2)cc1 + [H]; 119.4
C-C: Nc1cc[c]cc1 + [SiH3]c1cc[c]o1; 128.7


Bond lengths and angles (computed, isolated molecules, atoms numbered as in the SMILES, hydrogens last)

**C[C@](COC(=O)c1ccoc1)(CC(F)(F)F)Nc1nnns1**

| bond | length (Å) |
| --- | --- |
| C1-C2 | 1.529 |
| C2-C3 | 1.529 |
| C3-O4 | 1.436 |
| O4-C5 | 1.343 |
| C5=O6 | 1.212 |
| C5-C7 | 1.460 |
| C7:C8 | 1.435 |
| C8:C9 | 1.351 |
| C9:O10 | 1.367 |
| O10:C11 | 1.345 |
| C2-C12 | 1.541 |
| C12-C13 | 1.507 |
| C13-F14 | 1.336 |
| C13-F15 | 1.346 |
| C13-F16 | 1.337 |
| C2-N17 | 1.464 |
| N17-C18 | 1.343 |
| C18:N19 | 1.323 |
| N19:N20 | 1.352 |
| N20:N21 | 1.269 |
| N21:S22 | 1.704 |
| C11:C7 | 1.361 |
| S22:C18 | 1.717 |
| C1-H23 | 1.087 |
| C1-H24 | 1.090 |
| C1-H25 | 1.087 |
| C3-H26 | 1.087 |
| C3-H27 | 1.087 |
| C8-H28 | 1.074 |
| C9-H29 | 1.073 |
| C11-H30 | 1.074 |
| C12-H31 | 1.088 |
| C12-H32 | 1.090 |
| N17-H33 | 1.010 |

| angle | value (degrees) |
| --- | --- |
| C1-C2-C3 | 109.9 |
| C1-C2-C12 | 107.6 |
| C1-C2-N17 | 110.6 |
| C3-C2-C12 | 110.0 |
| C3-C2-N17 | 106.8 |
| C12-C2-N17 | 111.9 |
| C2-C3-O4 | 112.5 |
| C3-O4-C5 | 116.9 |
| O4-C5-O6 | 124.0 |
| O4-C5-C7 | 111.5 |
| O6-C5-C7 | 124.6 |
| C5-C7-C8 | 129.5 |
| C5-C7-C11 | 124.2 |
| C8-C7-C11 | 106.3 |

**COC(=O)COC(=O)OCN(C)C**

| bond | length (Å) |
| --- | --- |
| C1-O2 | 1.433 |
| O2-C3 | 1.341 |
| C3=O4 | 1.198 |
| C3-C5 | 1.509 |
| C5-O6 | 1.416 |
| O6-C7 | 1.339 |
| C7=O8 | 1.205 |
| C7-O9 | 1.321 |
| O9-C10 | 1.475 |
| C10-N11 | 1.405 |
| N11-C12 | 1.454 |
| N11-C13 | 1.454 |
| C1-H14 | 1.083 |
| C1-H15 | 1.087 |
| C1-H16 | 1.086 |
| C5-H17 | 1.089 |
| C5-H18 | 1.089 |
| C10-H19 | 1.087 |
| C10-H20 | 1.087 |
| C12-H21 | 1.089 |
| C12-H22 | 1.088 |
| C12-H23 | 1.095 |
| C13-H24 | 1.088 |
| C13-H25 | 1.095 |
| C13-H26 | 1.089 |

| angle | value (degrees) |
| --- | --- |
| C1-O2-C3 | 114.3 |
| O2-C3-O4 | 124.7 |
| O2-C3-C5 | 108.7 |
| O4-C3-C5 | 126.5 |
| C3-C5-O6 | 108.0 |
| C5-O6-C7 | 113.6 |
| O6-C7-O8 | 125.2 |
| O6-C7-O9 | 108.4 |
| O8-C7-O9 | 126.4 |
| C7-O9-C10 | 114.1 |
| O9-C10-N11 | 110.0 |
| C10-N11-C12 | 113.7 |
| C10-N11-C13 | 113.7 |
| C12-N11-C13 | 112.1 |

**NNc1nncnc1S[C@]12CCOC[C@H]1[C@@H]2C(=O)O**

| bond | length (Å) |
| --- | --- |
| N1-N2 | 1.411 |
| N2-C3 | 1.372 |
| C3:N4 | 1.317 |
| N4:N5 | 1.349 |
| N5:C6 | 1.311 |
| C6:N7 | 1.354 |
| N7:C8 | 1.309 |
| C8-S9 | 1.745 |
| S9-C10 | 1.782 |
| C10-C11 | 1.525 |
| C11-C12 | 1.522 |
| C12-O13 | 1.419 |
| O13-C14 | 1.412 |
| C14-C15 | 1.507 |
| C15-C16 | 1.500 |
| C16-C17 | 1.481 |
| C17=O18 | 1.204 |
| C17-O19 | 1.348 |
| C8:C3 | 1.431 |
| C15-C10 | 1.497 |
| C16-C10 | 1.532 |
| N1-H20 | 1.012 |
| N1-H21 | 1.016 |
| N2-H22 | 1.008 |
| C6-H23 | 1.080 |
| C11-H24 | 1.091 |
| C11-H25 | 1.089 |
| C12-H26 | 1.087 |
| C12-H27 | 1.094 |
| C14-H28 | 1.096 |
| C14-H29 | 1.089 |
| C15-H30 | 1.082 |
| C16-H31 | 1.081 |
| O19-H32 | 0.966 |

| angle | value (degrees) |
| --- | --- |
| N1-N2-C3 | 119.4 |
*/
Back to the text.
Brett’s solution was to change her yoga practice. In her words “I needed a new kind of practice that could keep me afloat when I was drowning.”
There’s obviously a lot more detail in the book which I found a fabulous read (as you can see from all my sticky notes). In short Brett advises us not to over complicate yoga. Adapt and personalise the yoga to you, to support whatever is going on for you that day or during a certain period in your life.
Use the time available to you whether that is 5 minutes or 15 minutes. You don’t need to do a lot of poses. It could simply be a few rounds of Cat/Cow or lying down in Savasana and following your breath.
Pasted in at this point: simulation data
+++
Conformers (calculated, gas phase, atoms numbered as in the SMILES, hydrogens last, ±0.4 kJ/mol):

CN(c1cccc(Nc2ccccc2)n1)[C@@H]1CCC[C@H]1CO:

{"conformer": "1", "shape": "C1-N2-C3-C4 -12°; C6-C7-N8-C9 -179°; C7-N8-C9-C10 44°; C1-N2-C16-C17 57°; C19-C20-C21-O22 59°; hydrogen bond O22-H···N15 2.09 Å", "relative_energy_kj_per_mol": 0.0}
{"conformer": "2", "shape": "C1-N2-C3-C4 -16°; C6-C7-N8-C9 1°; C7-N8-C9-C10 133°; C1-N2-C16-C17 50°; C19-C20-C21-O22 180°; hydrogen bond O22-H···N15 1.86 Å", "relative_energy_kj_per_mol": 0.1}
{"conformer": "3", "shape": "C1-N2-C3-C4 -2°; C6-C7-N8-C9 -20°; C7-N8-C9-C10 156°; C1-N2-C16-C17 59°; C19-C20-C21-O22 54°", "relative_energy_kj_per_mol": 18.6}
{"conformer": "4", "shape": "C1-N2-C3-C4 173°; C6-C7-N8-C9 -18°; C7-N8-C9-C10 157°; C1-N2-C16-C17 44°; C19-C20-C21-O22 61°", "relative_energy_kj_per_mol": 19.6}
{"conformer": "5", "shape": "C1-N2-C3-C4 3°; C6-C7-N8-C9 -21°; C7-N8-C9-C10 -24°; C1-N2-C16-C17 -128°; C19-C20-C21-O22 179°", "relative_energy_kj_per_mol": 20.5}

CN(c1cccc(OC(F)(F)F)c1)[C@@]12CCCCS[C@H]1CCS2:

{"conformer": "1", "shape": "C1-N2-C3-C4 75°; C6-C7-O8-C9 92°; C7-O8-C9-F10 178°; C1-N2-C14-C15 -179°", "relative_energy_kj_per_mol": 0.0}
{"conformer": "2", "shape": "C1-N2-C3-C4 77°; C6-C7-O8-C9 172°; C7-O8-C9-F10 65°; C1-N2-C14-C15 -180°", "relative_energy_kj_per_mol": 2.2}
{"conformer": "3", "shape": "C1-N2-C3-C4 77°; C6-C7-O8-C9 -3°; C7-O8-C9-F10 63°; C1-N2-C14-C15 -179°", "relative_energy_kj_per_mol": 3.1}
{"conformer": "4", "shape": "C1-N2-C3-C4 52°; C6-C7-O8-C9 147°; C7-O8-C9-F10 -47°; C1-N2-C14-C15 54°", "relative_energy_kj_per_mol": 5.8}
{"conformer": "5", "shape": "C1-N2-C3-C4 -48°; C6-C7-O8-C9 -152°; C7-O8-C9-F10 167°; C1-N2-C14-C15 -173°", "relative_energy_kj_per_mol": 12.2}

CN(c1cccc([N+](=O)[O-])c1NO)P(C)C:

{"conformer": "1", "shape": "C1-N2-C3-C4 58°; C6-C7-N8-O9 143°; C7-C11-N12-O13 -45°; C11-N12-O13-H24 106°; C1-N2-P14-C15 170°; hydrogen bond O13-H···O9 2.11 Å", "relative_energy_kj_per_mol": 0.0}
{"conformer": "2", "shape": "C1-N2-C3-C4 71°; C6-C7-N8-O9 -145°; C7-C11-N12-O13 50°; C11-N12-O13-H24 -104°; C1-N2-P14-C15 -98°; hydrogen bond O13-H···O9 2.07 Å", "relative_energy_kj_per_mol": 0.5}
{"conformer": "3", "shape": "C1-N2-C3-C4 43°; C6-C7-N8-O9 143°; C7-C11-N12-O13 -43°; C11-N12-O13-H24 104°; C1-N2-P14-C15 61°; hydrogen bond O13-H···O9 2.08 Å", "relative_energy_kj_per_mol": 5.5}
{"conformer": "4", "shape": "C1-N2-C3-C4 -106°; C6-C7-N8-O9 -15°; C7-C11-N12-O13 -128°; C11-N12-O13-H24 -64°; C1-N2-P14-C15 36°; hydrogen bond N12-H···O10 1.92 Å", "relative_energy_kj_per_mol": 7.3}
{"conformer": "5", "shape": "C1-N2-C3-C4 87°; C6-C7-N8-O9 13°; C7-C11-N12-O13 135°; C11-N12-O13-H24 60°; C1-N2-P14-C15 73°; hydrogen bond N12-H···O10 1.91 Å", "relative_energy_kj_per_mol": 12.3}

CN(c1cccc2c1CC2)[C@@H]1CC[C@@H]2CSCC[C@@H]21:

{"conformer": "1", "shape": "C1-N2-C3-C4 3°; C1-N2-C11-C12 29°; C13 on C14 axial; C11 on C19 equatorial", "relative_energy_kj_per_mol": 0.0}
{"conformer": "2", "shape": "C1-N2-C3-C4 -114°; C1-N2-C11-C12 -52°; C13 on C14 axial; C11 on C19 equatorial", "relative_energy_kj_per_mol": 1.5}
{"conformer": "3", "shape": "C1-N2-C3-C4 -89°; C1-N2-C11-C12 -180°; C13 on C14 axial; C11 on C19 equatorial", "relative_energy_kj_per_mol": 4.6}
{"conformer": "4", "shape": "C1-N2-C3-C4 -177°; C1-N2-C11-C12 23°; C13 on C14 axial; C11 on C19 equatorial", "relative_energy_kj_per_mol": 5.6}
+++
As another teacher, Lizzie Lasaster (I told you this is a theme) said in a recent Instagram reel:
-- simulation data --
~~~
## Calculated isomers (isolated molecules, 298.15 K)

### C10H12O (±0.02 eV)

{"isomer": "C#CC/C=C/C(=O)CC1CC1", "relative_enthalpy_ev": 2.705}
{"isomer": "CC#C/C=C\\[C@H](C=O)C1CC1", "relative_enthalpy_ev": 2.703}
{"isomer": "C=C(/C=C\\C#CC)CC(C)=O", "relative_enthalpy_ev": 1.879}
{"isomer": "CC1=CCC[C@H]1c1ccco1", "relative_enthalpy_ev": 0.399}
{"isomer": "C/C(=C/CO)c1ccccc1", "relative_enthalpy_ev": 0.087}
{"isomer": "Cc1ccc(/C=C/CO)cc1", "relative_enthalpy_ev": 0.000}

### C8H14O3 (±0.009 eV)

{"isomer": "COC(=O)CO/C=C\\C(C)C", "relative_enthalpy_ev": 0.040}
{"isomer": "COC(=O)CO/C=C/C(C)C", "relative_enthalpy_ev": 0.000}

### C15H13N5O2S (±0.014 eV)

{"isomer": "O[C@H](c1ccccc1)[C@H]1CSc2ncc(Cc3nnno3)nc21", "relative_enthalpy_ev": 0.012}
{"isomer": "O[C@H](c1ccccc1)[C@@H]1CSc2ncc(Cc3nnno3)nc21", "relative_enthalpy_ev": 0.000}
~~~
“I can’t tell you what to practice, what your tight calves or grumpy psoas…needs today. I can’t tell you what your heart needs today. Because home practice isn’t a performance. Home practice is an open space. So I can only tell you how to practice. Get on your mat, close your eyes, find your breath and listen.”
I often mention how one of the benefits of yoga is developing greater body awareness and in doing so learning how we can best respond.
I remember one of my yoga teachers, Chrissie Joy, saying that if she didn’t get on the yoga mat every day then she would feel it physically and mentally. She would be quite grouchy! As Brett describes, this not only impacts us but those around us.
I don’t know about you, but I’m sometimes utterly horrified by the screen time on my phone. If I spent one-eighth of this on my yoga mat it would be so beneficial for my physical and mental health.
Rodrigo Souza who I recently learnt from on my Accessible Yoga Training has a similar approach to Brett. He talks about “yoga snacks”– short practices that you can fit into your day. For him, these practices offer a physical release from spasms caused by being in his wheelchair for long periods of time. I love that he describes them as “yummy”! Brett describes these short practices as sprinkling “yoga glitter” on your day.
The more you incorporate these little routines or rituals the more embedded they will become and the more they will replace (in my case certainly) mindless scrolling.
To use the first line of the poem I’ve read in class recently “Relax, release, refresh, renew” and the second line I’d add is “hop onto the yoga mat (or into the chair) and take some time for you.”
Since I've been back from holiday I've been prioritising getting on my mat more frequently just for me rather than to plan or teach classes. I definitely notice a difference on the days I do this. If you want to join me on this "yoga snack" journey do let me know how you get on. I love hearing where you’ve practiced yoga (in the dentist’s waiting room was a recent one) or how you've taken elements of the week's class and practiced at home.
I’m sure this won’t be the last I write on this subject…
